/*
Crystal structure (calculated, ±1.2 kcal/mol per atom)

### InH6P2NO8
Space group P2_1/c (No. 14), 72 atoms in the conventional cell
Cell: a = 9.852 Å, b = 8.371 Å, c = 9.416 Å, β = 118.47 °
In ×4 at 0.7468 0.1113 0.4873; neighbours 6 O at 2.10–2.22 Å
P ×4 at 0.9987 0.1918 0.3608; neighbours 4 O at 1.51–1.62 Å
P ×4 at 0.6045 0.4420 0.2519; neighbours 4 O at 1.52–1.57 Å
H ×4 at 0.0122 0.8000 0.8833; neighbours 1 O at 1.00 Å
H ×4 at 0.7237 0.7670 0.1021; neighbours 1 N at 1.03 Å
H ×4 at 0.6734 0.9580 0.0436; neighbours 1 N at 1.02 Å
H ×4 at 0.6341 0.8789 0.1822; neighbours 1 N at 1.03 Å
H ×4 at 0.7994 0.6102 0.3855; neighbours 1 O at 1.00 Å
H ×4 at 0.5394 0.8122 0.9931; neighbours 1 N at 1.03 Å
N ×4 at 0.6434 0.8551 0.0802; neighbours 4 H at 1.02 Å
O ×4 at 0.9697 0.8345 0.0304; neighbours 1 P at 1.51 Å
O ×4 at 0.9451 0.2580 0.1799; neighbours 1 H at 1.00 Å, 1 P at 1.62 Å, 1 In at 2.22 Å
O ×4 at 0.8553 0.6008 0.1068; neighbours 1 P at 1.52 Å, 1 In at 2.10 Å
O ×4 at 0.8682 0.0890 0.3522; neighbours 1 P at 1.52 Å, 1 In at 2.13 Å
O ×4 at 0.6257 0.3584 0.1211; neighbours 1 P at 1.52 Å, 1 In at 2.12 Å
O ×4 at 0.6903 0.6072 0.2976; neighbours 1 H at 1.00 Å, 1 P at 1.57 Å
O ×4 at 0.6642 0.3447 0.4066; neighbours 1 P at 1.52 Å, 1 In at 2.11 Å
O ×4 at 0.5648 0.9819 0.3054; neighbours 1 P at 1.52 Å, 1 In at 2.10 Å
Volume 170.7 Å³ per formula unit, formation energy -693 kcal/mol
*/

Starting at the line with "0.1799; neighbours", write out the rest of the lines before this.

O ×4 at 0.9451 0.2580 0.1799; neighbours 1 H at 1.00 Å, 1 P at 1.62 Å, 1 In at 2.22 Å
O ×4 at 0.8553 0.6008 0.1068; neighbours 1 P at 1.52 Å, 1 In at 2.10 Å
O ×4 at 0.8682 0.0890 0.3522; neighbours 1 P at 1.52 Å, 1 In at 2.13 Å
O ×4 at 0.6257 0.3584 0.1211; neighbours 1 P at 1.52 Å, 1 In at 2.12 Å
O ×4 at 0.6903 0.6072 0.2976; neighbours 1 H at 1.00 Å, 1 P at 1.57 Å
O ×4 at 0.6642 0.3447 0.4066; neighbours 1 P at 1.52 Å, 1 In at 2.11 Å
O ×4 at 0.5648 0.9819 0.3054; neighbours 1 P at 1.52 Å, 1 In at 2.10 Å
Volume 170.7 Å³ per formula unit, formation energy -693 kcal/mol